Reaction enthalpies from bond strengths (calculated, isolated molecules, 298.15 K, bond dissociation enthalpies in kJ/mol, ±2 kJ/mol)

C#CCCOC(=O)OC + OO (hydrogen peroxide) -> C#CO (hydroxyacetylene) + COC(=O)OCCO: ΔH -177 kJ/mol
  broken: C-C in C#CCCOC(=O)OC 526, O-O in OO (hydrogen peroxide) 210
  formed: C-O in C#CO (hydroxyacetylene) 512, C-O in COC(=O)OCCO 401

C#CCCOC(=O)OCC#CC + OO (hydrogen peroxide) -> CC#CCOO + C#CCCOC(=O)O: ΔH -20 kJ/mol
  broken: O-C in C#CCCOC(=O)OCC#CC 428, O-O in OO (hydrogen peroxide) 210
  formed: O-O in CC#CCOO 189, C-O in C#CCCOC(=O)O 469

C#CCCOC(=O)OC[Si](C)(C)C + ClCl (chlorine) -> C[Si](C)(C)COC(=O)OCCl + C#CCCl (chloromethylacetylene): ΔH -66 kJ/mol
  broken: C-C in C#CCCOC(=O)OC[Si](C)(C)C 330, Cl-Cl in ClCl (chlorine) 242
  formed: C-Cl in C[Si](C)(C)COC(=O)OCCl 347, C-Cl in C#CCCl (chloromethylacetylene) 291

C#CCCOC(=O)OCc1ccc(C)cc1 + C (methane) -> C#CCCOC + Cc1ccc(COC=O)cc1: ΔH 101 kJ/mol
  broken: O-C in C#CCCOC(=O)OCc1ccc(C)cc1 426, C-H in C (methane) 438
  formed: O-C in C#CCCOC 350, C-H in Cc1ccc(COC=O)cc1 413

C=C(C)COC(=O)OCNC(C)=O + Cl (hydrogen chloride) -> CCl (chloromethane) + C=CCOC(=O)OCNC(C)=O: ΔH 47 kJ/mol
  broken: C-C in C=C(C)COC(=O)OCNC(C)=O 427, Cl-H in Cl (hydrogen chloride) 431
  formed: C-Cl in CCl (chloromethane) 350, C-H in C=CCOC(=O)OCNC(C)=O 461

C=C(C)COC(=O)OCS(C)(=O)=O + O (water) -> CO (methanol) + C=CCOC(=O)OCS(C)(=O)=O: ΔH 79 kJ/mol
  broken: C-C in C=C(C)COC(=O)OCS(C)(=O)=O 422, O-H in O (water) 496
  formed: C-O in CO (methanol) 384, C-H in C=CCOC(=O)OCS(C)(=O)=O 455

C=C(C)COC(=O)OCc1ccc(Cl)cc1 + F (hydrogen fluoride) -> C=C(C)CF + O=C(O)OCc1ccc(Cl)cc1: ΔH 15 kJ/mol
  broken: C-O in C=C(C)COC(=O)OCc1ccc(Cl)cc1 321, F-H in F (hydrogen fluoride) 570
  formed: C-F in C=C(C)CF 414, O-H in O=C(O)OCc1ccc(Cl)cc1 462

C=CCCOC(=O)OCC(=C)C + N (ammonia) -> C=CCCOC(=O)OCN + C=CC (propene): ΔH 29 kJ/mol
  broken: C-C in C=CCCOC(=O)OCC(=C)C 412, N-H in N (ammonia) 449
  formed: C-N in C=CCCOC(=O)OCN 382, C-H in C=CC (propene) 450

C=CCCOC(=O)OCCCO + Cl (hydrogen chloride) -> OCCl + C=CCCOC(=O)OCC: ΔH 30 kJ/mol
  broken: C-C in C=CCCOC(=O)OCCCO 379, Cl-H in Cl (hydrogen chloride) 431
  formed: C-Cl in OCCl 348, C-H in C=CCCOC(=O)OCC 432

-----

# Isomers (computed, gas phase, 298.15 K)

## C10H16FNO3 (±1 kJ/mol)

isomer: ΔH relative to the lowest isomer listed (kJ/mol)
O=[N+]([O-])[C@H]1C[C@H](F)CC[C@H]2CCC[C@]21O: 24.0
O=[N+]([O-])[C@H]1C[C@H](F)CC[C@@H]2CCC[C@@]21O: 0.0
O=[N+]([O-])[C@H]1C[C@H](F)CC[C@@H]2CCC[C@]21O: 19.5
O=[N+]([O-])[C@H]1C[C@@H](F)CC[C@H]2CCC[C@]21O: 24.9

## C7H8ClN3O3S (±1 kJ/mol)

N[C@H](c1oc2c(c1S)C[C@@H](Cl)N2)[N+](=O)[O-]: 2.6
N[C@H](c1oc2c(c1S)C[C@H](Cl)N2)[N+](=O)[O-]: 0.0

## C13H21NO2S (±3 kJ/mol)

CC(C)(C)CNS(=O)(=O)CCc1ccccc1: 11.4
C#CC(=C)O[C@H](C[C@@]1(S)CC[C@H]1NC)OCC: 405.3
CC(=O)N[C@H]1C[C@H]2CS[C@@H]3OCCCC[C@]23C1: 0.0
O=C(O[C@H]1C[C@H]2CCSC[C@H]21)[C@@H]1CCCCN1: 75.1
C#C[C@H]1CC[C@H]2CCC[C@H](S(N)(=O)=O)C[C@@H]2C1: 160.8
C(=N\[C@H]1CC[C@H]2COC[C@H]2S1)/[C@@H]1CCCCO1: 143.1

## C14H15N (±1 kJ/mol)

C=CC[C@H]1CC[C@H]1c1ccc(C#N)cc1: 7.1
C=CC[C@H]1CC[C@@H]1c1ccc(C#N)cc1: 0.0

## C10H17F2N3OS (±1.1 kJ/mol)

NCC1(/N=C(/F)[C@]2(NO)C[C@@H](F)CS2)CCC1: 12.8
NCC1(/N=C(\F)[C@]2(NO)C[C@H](F)CS2)CCC1: 0.0
NCC1(/N=C(/F)[C@]2(NO)C[C@H](F)CS2)CCC1: 37.4
NCC1(/N=C(\F)[C@]2(NO)C[C@@H](F)CS2)CCC1: 2.9

## C9H15NO (±0.9 kJ/mol)

CC#CCN(C)/C=C\COC: 20.7
CC#CCN(C)/C=C/COC: 0.0

## C11H9FN2 (±3 kJ/mol)

Nc1ccc(-c2cccnc2F)cc1: 0.0

Copy the lines above exactly.

Reaction enthalpies from bond strengths (calculated, isolated molecules, 298.15 K, bond dissociation enthalpies in kJ/mol, ±2 kJ/mol)

C#CCCOC(=O)OC + OO (hydrogen peroxide) -> C#CO (hydroxyacetylene) + COC(=O)OCCO: ΔH -177 kJ/mol
  broken: C-C in C#CCCOC(=O)OC 526, O-O in OO (hydrogen peroxide) 210
  formed: C-O in C#CO (hydroxyacetylene) 512, C-O in COC(=O)OCCO 401

C#CCCOC(=O)OCC#CC + OO (hydrogen peroxide) -> CC#CCOO + C#CCCOC(=O)O: ΔH -20 kJ/mol
  broken: O-C in C#CCCOC(=O)OCC#CC 428, O-O in OO (hydrogen peroxide) 210
  formed: O-O in CC#CCOO 189, C-O in C#CCCOC(=O)O 469

C#CCCOC(=O)OC[Si](C)(C)C + ClCl (chlorine) -> C[Si](C)(C)COC(=O)OCCl + C#CCCl (chloromethylacetylene): ΔH -66 kJ/mol
  broken: C-C in C#CCCOC(=O)OC[Si](C)(C)C 330, Cl-Cl in ClCl (chlorine) 242
  formed: C-Cl in C[Si](C)(C)COC(=O)OCCl 347, C-Cl in C#CCCl (chloromethylacetylene) 291

C#CCCOC(=O)OCc1ccc(C)cc1 + C (methane) -> C#CCCOC + Cc1ccc(COC=O)cc1: ΔH 101 kJ/mol
  broken: O-C in C#CCCOC(=O)OCc1ccc(C)cc1 426, C-H in C (methane) 438
  formed: O-C in C#CCCOC 350, C-H in Cc1ccc(COC=O)cc1 413

C=C(C)COC(=O)OCNC(C)=O + Cl (hydrogen chloride) -> CCl (chloromethane) + C=CCOC(=O)OCNC(C)=O: ΔH 47 kJ/mol
  broken: C-C in C=C(C)COC(=O)OCNC(C)=O 427, Cl-H in Cl (hydrogen chloride) 431
  formed: C-Cl in CCl (chloromethane) 350, C-H in C=CCOC(=O)OCNC(C)=O 461

C=C(C)COC(=O)OCS(C)(=O)=O + O (water) -> CO (methanol) + C=CCOC(=O)OCS(C)(=O)=O: ΔH 79 kJ/mol
  broken: C-C in C=C(C)COC(=O)OCS(C)(=O)=O 422, O-H in O (water) 496
  formed: C-O in CO (methanol) 384, C-H in C=CCOC(=O)OCS(C)(=O)=O 455

C=C(C)COC(=O)OCc1ccc(Cl)cc1 + F (hydrogen fluoride) -> C=C(C)CF + O=C(O)OCc1ccc(Cl)cc1: ΔH 15 kJ/mol
  broken: C-O in C=C(C)COC(=O)OCc1ccc(Cl)cc1 321, F-H in F (hydrogen fluoride) 570
  formed: C-F in C=C(C)CF 414, O-H in O=C(O)OCc1ccc(Cl)cc1 462

C=CCCOC(=O)OCC(=C)C + N (ammonia) -> C=CCCOC(=O)OCN + C=CC (propene): ΔH 29 kJ/mol
  broken: C-C in C=CCCOC(=O)OCC(=C)C 412, N-H in N (ammonia) 449
  formed: C-N in C=CCCOC(=O)OCN 382, C-H in C=CC (propene) 450

C=CCCOC(=O)OCCCO + Cl (hydrogen chloride) -> OCCl + C=CCCOC(=O)OCC: ΔH 30 kJ/mol
  broken: C-C in C=CCCOC(=O)OCCCO 379, Cl-H in Cl (hydrogen chloride) 431
  formed: C-Cl in OCCl 348, C-H in C=CCCOC(=O)OCC 432

-----

# Isomers (computed, gas phase, 298.15 K)

## C10H16FNO3 (±1 kJ/mol)

isomer: ΔH relative to the lowest isomer listed (kJ/mol)
O=[N+]([O-])[C@H]1C[C@H](F)CC[C@H]2CCC[C@]21O: 24.0
O=[N+]([O-])[C@H]1C[C@H](F)CC[C@@H]2CCC[C@@]21O: 0.0
O=[N+]([O-])[C@H]1C[C@H](F)CC[C@@H]2CCC[C@]21O: 19.5
O=[N+]([O-])[C@H]1C[C@@H](F)CC[C@H]2CCC[C@]21O: 24.9

## C7H8ClN3O3S (±1 kJ/mol)

N[C@H](c1oc2c(c1S)C[C@@H](Cl)N2)[N+](=O)[O-]: 2.6
N[C@H](c1oc2c(c1S)C[C@H](Cl)N2)[N+](=O)[O-]: 0.0

## C13H21NO2S (±3 kJ/mol)

CC(C)(C)CNS(=O)(=O)CCc1ccccc1: 11.4
C#CC(=C)O[C@H](C[C@@]1(S)CC[C@H]1NC)OCC: 405.3
CC(=O)N[C@H]1C[C@H]2CS[C@@H]3OCCCC[C@]23C1: 0.0
O=C(O[C@H]1C[C@H]2CCSC[C@H]21)[C@@H]1CCCCN1: 75.1
C#C[C@H]1CC[C@H]2CCC[C@H](S(N)(=O)=O)C[C@@H]2C1: 160.8
C(=N\[C@H]1CC[C@H]2COC[C@H]2S1)/[C@@H]1CCCCO1: 143.1

## C14H15N (±1 kJ/mol)

C=CC[C@H]1CC[C@H]1c1ccc(C#N)cc1: 7.1
C=CC[C@H]1CC[C@@H]1c1ccc(C#N)cc1: 0.0

## C10H17F2N3OS (±1.1 kJ/mol)

NCC1(/N=C(/F)[C@]2(NO)C[C@@H](F)CS2)CCC1: 12.8
NCC1(/N=C(\F)[C@]2(NO)C[C@H](F)CS2)CCC1: 0.0
NCC1(/N=C(/F)[C@]2(NO)C[C@H](F)CS2)CCC1: 37.4
NCC1(/N=C(\F)[C@]2(NO)C[C@@H](F)CS2)CCC1: 2.9

## C9H15NO (±0.9 kJ/mol)

CC#CCN(C)/C=C\COC: 20.7
CC#CCN(C)/C=C/COC: 0.0

## C11H9FN2 (±3 kJ/mol)

Nc1ccc(-c2cccnc2F)cc1: 0.0

The teddy bear is a gift often associated with children’s gifts or Valentine’s Day. They possess a sentimental value as they are the best memoir to display your feelings and affection. Not only are they soft and cuddly, but they also offer comfort and company to lots of people and children. Their open arms always invite you in for a cuddle and are always eager to be snuggled and squeezed.
What’s fascinating is that these cuddle buddies are named after the 26th president of the United States of America, Theodore Roosevelt. Here is the story behind the teddy bear.

The President is not allowed to lose
The intriguing history behind the stuffed animal’s name kicked off when President Theodore Roosevelt went on a bear hunting expedition not far off Onward, Mississippi, on November 14, 1902. The trip was due to his acceptance to a hunting bid from the then Mississippi Governor Andrew Longino. While on the escapade, most hunters had already killed at least one animal; however, the president did not locate even a single bear.
The President’s assistants clubbed, corned and captured an old, fat, 235-pound American black bear and, later on, tied it to a willow tree. Afterward, the assistants called Roosevelt and proposed that he should shoot it. According to Roosevelt, the actions of the assistants were very unsportsmanlike and declined to shoot the bear.

The Teddy Bear was a Fixed Game
Nevertheless, as the bear was already injured and suffering, Roosevelt instructed that it be put out of its misery. The news of Roosevelt’s decline spread so quickly through lots of newspapers across the US. A political illustrator Clifford Berryman got wind of the word and drew a cartoon presenting how President Roosevelt declined to shoot the bear, dubbed “Drawing the Line in Mississippi.” In the picture, Clifford replaced the large, fierce bear tied to a tree with a tiny, helpless-looking bear cub held with a rope by one of the President’s aides.

With time, several similar drawings emerged, but the bear was minuscule and quivering with fear. A married Russian Jewish immigrant couple, Morris Mitchum, a businessman, and his wife Rose, saw the drawings and were inspired to create a teddy bear. They made a tiny soft bear cub and displayed it in his candy shop with the label “Teddy’s Bear” to honor the president.
After the display, more than a dozen people asked the couple if they could buy the bear. On the thought that they might need permission from the president and the White House, Morris sent a bear to Roosevelt as a gift for his children.
After requesting to use the president’s name on the bear, Morris and his wife Rose produced the stuffed bears commercially, and they were an immediate success.

Growing Demand for the Teddy Bear
The immense success made the couple leave their candy business and commit themselves to the large-scale stuffed bears’ production. At long last, the couple established the Ideal Novelty and Toy Company. Originally the teddy bears were made to resemble actual bears, with large, elongated muzzles and jeweled eyes. The couple even used real fur from animals for some of the variations.